Type II and type III bursts are generated, via the plasma emission mechanism, when beams of suprathermal electrons interact with the ambient plasma generating radio emissions at the plasma frequency fp (the fundamental emission) or at its second harmonic 2fp (the harmonic emission) [see also previous CESRA highlights here and here]. As the electron beams propagate outward from the Sun, radio emissions are generated at progressively lower frequencies corresponding to a decreasing ambient solar wind plasma density. Type II bursts are generated by electron beams accelerated at the shock fronts driven by fast moving Interplanetary Coronal Mass Ejections (ICMEs), while type III bursts are a consequence of impulsively accelerated electrons associated with solar flares (Figure 1).
Figure 1. Illustration of ICMEs, solar flares, and associated radio emissions. Image Credits: NASA
We show an observation of an ICME erupted on the far side of the Sun from the Earth’s perspective on 2013 November 29 (Figure 2, Krupar et al., 2016). At the time of the event, the STEREO-A and STEREO-B spacecraft were 150◦ of heliocentric Earth equatorial (HEEQ) longitude ahead of and 147◦ behind of Earth, at heliocentric distances of 0.96 AU and 1.08 AU, respectively. SOHO was located some 1.5 million km upstream of the Earth. In this case, we have complimentary in situ measurements obtained by MESSENGER which was at an HEEQ longitude of 132◦ and a heliocentric distance of 0.40 AU.
Figure 2. Coronagraph images on November 29, 2013. The radio location of the first interval of the type II radio burst are overlaid in the STEREO-A image (colors denote frequency as in Figure 4a). Locations of the two streamers are denoted by red arrows. Adapted from Krupar et al. (2016).
This favorable configuration of SOHO and STEREO allows us to apply the graduated cylindrical shell (GCS; Thernisien et al., 2009) model to coronagraph images simultaneously recorded by these three spacecraft in order to reconstruct the ICME leading edge in 3D. We performed this analysis using images taken between 20:00 UT and 23:30 UT on November 29, when the ICME was well observed by all three spacecraft. From GCS fitting, we estimate the radial distance of the leading edge rGCS, leading to a calculated average ICME speed of 761 ± 13 km s−1. The ICME angular half-width λGCS was estimated to be 59◦. The HEEQ longitude of propagation of the ICME from GCS fitting was 128◦, which is roughly towards MESSENGER. To calculate the speed further out in the heliosphere, we also applied the self-similar expansion fitting (SSEF) technique to STEREO-A/HI data (Davies et al., 2012). Using λGCS as input, SSEF yielded a ICME radial speed of 862 ± 8 km s−1, and a HEEQ propagation longitude of 135◦. These values are in very good agreement with those from the GCS fit.
The ICME was accompanied by interplanetary type II and type III bursts detected by both STEREO spacecraft on November 29 – 30, 2013 (Figure 3). Since the ICME was launched from the far side of the Sun, ground-based high frequency radio measurements of the associated radio bursts are absent. Figures 3a and 3b display the radio flux density S measured by STEREO-A and STEREO-B, respectively. The type III burst at 22:00 UT on November 29 is followed by the intermittent type II burst, over an interval of seven hours.
Figure 3. From 22:00 UT on November 29, 2013 to 05:00 UT on November 30, 2013: Panels a) and b) the flux density SA and SB. Solid and dashed lines denote results of the GCS model assuming emission at the leading edge and flanks, respectively. Adapted from Krupar et al. (2016).
Within this, we were able to identify three intervals when the signal at both spacecraft was intense enough to enable successful direction-finding analysis: at 22:30 UT (1,500 kHz) on November 29 and at 00:30 UT (600 kHz) and 04:00 UT (300 kHz) on the next day.
To compare radio measurements with the ICME propagation parameters, we converted the radial distances yielded by the GCS fit rGCS to frequencies f using the density model of Sittler & Guhathakurta (1999) assuming the fundamental emission. We consider the type II burst to be generated at both the leading edge of the driven shock (f ∼ rGCS) and flanks (f ∼ rGCS cos λGCS). The type II burst coincides well with the kinematic curve which corresponds to ICME flanks. Although type II bursts are generated at interplanetary shock fronts of propagating ICMEs, they predominantly appear close to ICME flanks.
At this time, the separation angle between the two STEREO spacecraft was 64◦ which allows us to accurately locate the sources of the type II and type III bursts by triangulation using direction-finding analysis. The triangulated type II and type III radio bursts are clustered along the ICME propagation direction that is predicted by the GCS and SSEF fits, with radial distances ranging from 0.12 AU to 0.31 AU (Figure 4a). We find that, for this interval, the radio sources are located considerably further from the Sun when compared to the density model of Sittler & Guhathakurta (1999), which predicts radial distances between 0.03 AU (1,500 kHz) and 0.10 AU (300 kHz). This ambiguity is probably caused by radio sources being spatially extended and/or radio propagation effects along with the simplicity of the solar wind density model employed.
Figure 4. a) Radio source locations of type II (circles) and type III (squares) bursts for four time-frequency intervals in the XYHEEQ plane. Colors denote frequencies. The cyan and green arrows indicate the ICME propagation directions obtained by the GCS model and the SSEF technique, respectively. b) Positions of the spacecraft in the solar equatorial plane on 29 November 2013. The purple and black arrows indicate average directions of type II and type III bursts, respectively. c) Kinematics of the ICME leading edge and radio sources between 2013 November 29 and December 1. Dotted lines are linear fits. Adapted from Krupar et al. (2016).
We have examined STEREO-A/SECCHI/COR2 images in order to compare the relative positions of the triangulated source locations of the first interval of the type II burst with coronal structures (Figure 2). The type II burst sources are clustered along positions of two streamers located at the west limb and at the southern ICME flank (see red arrows in Figure 2). This suggests a close relationship between the type II burst and a possible interaction between the ICME-driven shock and these streamers.
A fast forward interplanetary shock was observed by MESSENGER, at 0.4 AU on November 30 at around 14:30 UT, identified by a sharp increase in the magnetic field magnitude. Figure 4b shows an overview of the results obtained for the ICME and ICME-driven shock propagation. We have averaged azimuths φ of the type II and type III burst source locations from which we derive their propagation directions. Results for the propagation direction obtained for the type III burst are in a very good agreement with the results of GCS and SSEF fitting. Figure 4c displays kinematics of the ICME leading edge and radio sources. The results from the various techniques are in good agreement with the ICME-driven shock arrival times at MESSENGER and STEREO-A. For an analysis of the type II frequency drift, we converted frequencies of the type II burst f to radial distances r using the density model of Sittler & Guhathakurta (1999). As in Figure 2, we consider two possible scenarios: the emission originates at the ICME leading edge (r ∼ f) and flanks (r/cosλGCS ∼ f). A comparison with white-light and in situ measurements suggests that the latter is valid, and the derived average speed of the ICME-driven shock from a frequency drift is then 992 ± 22 km s−1, which is consistent with an assumption that the ICME-driven shock propagates faster than the ICME itself.
This ICME would likely trigger a geomagnetic storm if Earth-directed and if it had large southward magnetic fields. We thus conclude that interplanetary radio emissions can provide us with an additional tool for predicting both ICME-driven shock speed (using a frequency drift of type II bursts) and direction (obtained by radio triangulation of type III bursts) with potential applications in space weather forecasting especially when combined with white-light coronagraph data. Currently, there are only two spacecraft in operation that carry coronagraphs (SOHO and STEREO-A) and our ability to obtain reliable estimates of the time of arrival of ICMEs and their shocks would be significantly curtailed if any one of them failed. We believe that the monitoring of ICME-driven shocks, from both a scientific and space weather perspective, would be enriched by the addition of space-borne radio instrumentation.
*Author list: V. Krupar, P. Eastwood, O. Kruparova, O. Santolik, J. Soucek, J. Magdalenic, A. Vourlidas, M. Maksimovic, V. Bothmer, N. Mrotzek, A. Pluta, D. Barnes, J. A. Davies, J. C. Martinez Oliveros, and S. D. Bale
Davies, J. A., Harrison, R. A., Perry, C. H., et al.: 2012, Astrophys. J., 750, 23
Krupar, V., Eastwood, J. P., Kruparova, O., et al.: 2016, Astrophys. J. Lett., 823, L5
The piece is interrupted here by simulation data:
~~~
Relaxed crystal structures (computed, machine-learned potential, ±0.7 kcal/mol per atom)

RbHoW2O8
Space group C2/c (No. 15), 48 atoms in the conventional cell
Cell: a = 10.613 Å, b = 10.379 Å, c = 7.514 Å, β = 130.41 °
Rb ×4 at 0.5000 0.6976 0.7500; neighbours 12 O at 2.83–3.33 Å
Ho ×4 at 0.5000 0.2717 0.7500; neighbours 8 O at 2.26–2.69 Å
W ×8 at 0.3047 0.0017 0.7678; neighbours 6 O at 1.78–2.28 Å
O ×8 at 0.3118 0.9276 0.5608; neighbours 2 W at 1.78–2.28 Å, 2 Rb at 2.83 Å
O ×8 at 0.7750 0.1589 0.8727; neighbours 1 W at 1.83 Å, 2 Ho at 2.34–2.69 Å, 1 Rb at 3.09 Å
O ×8 at 0.5231 0.1087 0.9695; neighbours 2 W at 1.97–2.08 Å, 1 Ho at 2.26 Å, 1 Rb at 3.04 Å
O ×8 at 0.1278 0.9203 0.6931; neighbours 1 W at 1.79 Å, 1 Ho at 2.27 Å, 2 Rb at 2.93–3.33 Å
Volume 157.6 Å³ per formula unit, formation energy -757 kcal/mol

Ho3ReO8
Space group P2_1/c (No. 14), 48 atoms in the conventional cell
Cell: a = 7.155 Å, b = 5.958 Å, c = 14.286 Å, β = 111.48 °
Ho ×4 at 0.6591 0.2020 0.9452; neighbours 8 O at 2.17–2.53 Å
Ho ×4 at 0.4041 0.7447 0.7986; neighbours 9 O at 2.28–3.13 Å
Ho ×4 at 0.8930 0.6894 0.8320; neighbours 9 O at 2.22–3.04 Å
Re ×4 at 0.1777 0.2458 0.9111; neighbours 6 O at 1.79–1.97 Å
O ×4 at 0.0220 0.3033 0.9816; neighbours 1 Re at 1.79 Å, 3 Ho at 2.51–3.04 Å
O ×4 at 0.1206 0.9460 0.9113; neighbours 1 Re at 1.83 Å, 2 Ho at 2.22–2.26 Å
O ×4 at 0.5837 0.8065 0.9789; neighbours 1 Re at 1.88 Å, 3 Ho at 2.36–2.50 Å
O ×4 at 0.2529 0.5461 0.9046; neighbours 1 Re at 1.88 Å, 3 Ho at 2.46–2.55 Å
O ×4 at 0.3331 0.1465 0.8300; neighbours 1 Re at 1.97 Å, 4 Ho at 2.30–3.13 Å
O ×4 at 0.6477 0.4749 0.8429; neighbours 4 Ho at 2.17–2.36 Å
O ×4 at 0.6890 0.9746 0.8270; neighbours 4 Ho at 2.22–2.36 Å
O ×4 at 0.0345 0.7989 0.7139; neighbours 1 Re at 1.90 Å, 3 Ho at 2.35–2.52 Å
Volume 141.7 Å³ per formula unit, formation energy -860 kcal/mol

Ho3ReO7
Space group C222_1 (No. 20), 44 atoms in the conventional cell
Cell: a = 7.382 Å, b = 10.410 Å, c = 7.365 Å
Ho ×4 at 0.9715 0.0000 0.0000; neighbours 8 O at 2.30–2.88 Å
Ho ×8 at 0.2322 0.2675 0.2552; neighbours 7 O at 2.20–2.37 Å
Re ×4 at 0.4983 0.0000 0.0000; neighbours 6 O at 1.91–2.00 Å
O ×8 at 0.6841 0.1281 0.4647; neighbours 1 Re at 1.91 Å, 3 Ho at 2.26–2.88 Å
O ×4 at 0.0000 0.4247 0.2500; neighbours 2 Re at 2.00 Å, 2 Ho at 2.37 Å
O ×4 at 0.0000 0.8699 0.2500; neighbours 4 Ho at 2.25–2.30 Å
O ×8 at 0.2961 0.8775 0.5253; neighbours 1 Re at 1.99 Å, 3 Ho at 2.26–2.37 Å
O ×4 at 0.0000 0.1354 0.2500; neighbours 4 Ho at 2.20–2.33 Å
Volume 141.5 Å³ per formula unit, formation energy -814 kcal/mol

HoRhO3
Space group R3 (No. 146), 15 atoms in the conventional cell
Cell: a = 5.234 Å, c = 7.664 Å
Ho ×3 at 0.0000 0.0000 0.0829; neighbours 9 O at 2.30–3.17 Å
Rh ×3 at 0.0000 0.0000 0.4881; neighbours 6 O at 2.03 Å
O ×9 at 0.9105 0.2592 0.6429; neighbours 2 Rh at 2.03 Å, 3 Ho at 2.30–3.17 Å
Volume 60.6 Å³ per formula unit, formation energy -247 kcal/mol


Relaxed crystal structure (±3 kJ/mol per atom)

Sr3HoRhO6
Space group R-3c (No. 167), 66 atoms in the conventional cell
Cell: a = 9.714 Å, c = 11.285 Å
Sr ×18 at 0.0366 0.7033 0.5833
Ho ×6 at 0.0000 0.0000 0.7500
Rh ×6 at 0.0000 0.0000 0.5000
O ×36 at 0.1791 0.0227 0.6126
Volume 153.7 Å³ per formula unit, formation energy −3067 kJ/mol
Same arrangement of atoms: Ba3SmInS6, Ba3GdInS6, Ba3FeUSe6, Sr3ErRhO6
~~~
Sittler, Jr., E. C., & Guhathakurta, M.: 1999, Astrophys. J., 523, 812
Thernisien, A., Vourlidas, A., & Howard, R. A.: 2009, Solar Phys., 256, 111